Amber Alerts, are they as effective as portrayed?

By Brittney Matthews | Photo Editor

The Amber Alert system was designed to find abducted children in dangerous situations, but the numerous flaws of the system have been overlooked and undersold by the Department of Justice.

The Amber Alert system was first created in 1996 in Arlington in response to 9-year-old Amber Hagerman being abducted and murdered. The system was designed to help with cases where a child is kidnapped by a stranger intending to harm them. The federal government then created the national network in 2003.

However, Timothy Griffin, assistant professor of criminal justice at University of Nevada-Reno, has found research that the alerts have not been working as they were planned to. In an interview with Pacific Standard, Griffin said research has found that the alerts have not been working as they were intended.

“Amber Alerts have helped recover hundreds of children,” Griffin said. “There is no dispute about that. What is not clear is that Amber Alerts have helped rescue hundreds of children from menacing situations.”

Griffin and his team’s research included 275 Amber Alerts between January 2003 and March 2006. In 80% of cases the child was taken by a relative or an acquaintance. Only 20% involved the child being taken by a stranger or slight acquaintance.

Another flaw in the system is the timeframe in which an alert is responded to. According to Pacific Standard, approximately three-quarters of children who are kidnapped and murdered are killed within three hours of the abduction. Amber Alerts were intended to help find the child within this timeframe, but Griffin’s research found that alerts issued within those three hours occurred in less than 37% of the cases.

“The Amber Alert system has an inherent contradiction structured into it,” Griffin said. “There are specific criteria that are supposed to be met for an alert to be issued. The problem is it takes time to verify those criteria. At the moment of truth, when a decision has to be made, often law-enforcement officials are busy verifying whether the case satisfies those conditions.”

Even though these flaws exist, the Department of Justice oversells the effectiveness of the system, insisting that the program “has saved the lives of hundreds of children nationwide.”

“In a sense, they are crime-control theater for our society. They enable public officials to make it look like they are solving a problem which, in reality, probably can’t be solved,” Griffin said.

The Amber Alert system doesn’t necessarily need to be eradicated, just improved upon. A major improvement would be speeding up the process for sending out an alert so more cases issue alerts within the three hour timeframe. This could be done by shortening the criteria or making the process of sending one out more timely.

In addition, the Justice Department needs to be more truthful in its claims concerning Amber Alerts. People need to know that the system doesn’t work as well as it’s portrayed. The more people know about the flaws in the system, the more likelihood of change and improvements happening.

Starting at the line with "C=Cc1[c]ccs1", write out the rest of the lines below.

~~~
**Effects of one substituent, calculated (gas phase, 298.15 K, from a machine-learned potential, ±0.5 kcal/mol)**

Bond dissociation enthalpy

substituent: molecule, product, bond dissociation enthalpy (kcal/mol)
chloro: C#CCOC(=O)CCl, C#CC[O] + O=[C]CCl, 98.1
methylthio: C#CCOC(=O)CSC, C#CC[O] + CSC[C]=O, 99.3
ethynyl: C#CCOC(=O)CC#C, C#CC[O] + C#CC[C]=O, 99.7
cyclopropyl: C#CCOC(=O)CC1CC1, C#CC[O] + O=[C]CC1CC1, 99.9
cyclobutyl: C#CCOC(=O)CC1CCC1, C#CC[O] + O=[C]CC1CCC1, 100.0

substituent: molecule | product | bond dissociation enthalpy (kcal/mol)
methoxy: C=Cc1ccc(OC)s1 | C=Cc1[c]cc(OC)s1 + [H] | 115.1
phenyl: C=Cc1ccc(-c2ccccc2)s1 | C=Cc1[c]cc(-c2ccccc2)s1 + [H] | 115.6
H: 2-vinylthiophene, C=Cc1cccs1 | C=Cc1[c]ccs1 + [H] | 115.6
fluoro: C=Cc1ccc(F)s1 | C=Cc1[c]cc(F)s1 + [H] | 115.6
acetyl: C=Cc1ccc(C(C)=O)s1 | C=Cc1[c]cc(C(C)=O)s1 + [H] | 115.7

Proton affinity

substituent: molecule, product, proton affinity (kcal/mol)
bromo: N#CC(N)(Br)CC(F)(F)F, [NH+]#CC(N)(Br)CC(F)(F)F, 183.1
difluoromethyl: N#CC(N)(CC(F)(F)F)C(F)F, [NH+]#CC(N)(CC(F)(F)F)C(F)F, 185.0
hydroxy: N#CC(N)(O)CC(F)(F)F, [NH+]#CC(N)(O)CC(F)(F)F, 186.1
H: N#CC(N)CC(F)(F)F, [NH+]#CC(N)CC(F)(F)F, 186.1
dihydroxyboryl: N#CC(N)(CC(F)(F)F)B(O)O, [NH+]#CC(N)(CC(F)(F)F)B(O)O, 192.0
~~~

H: 2-vinylthiophene, C=Cc1cccs1 | C=Cc1[c]ccs1 + [H] | 115.6
fluoro: C=Cc1ccc(F)s1 | C=Cc1[c]cc(F)s1 + [H] | 115.6
acetyl: C=Cc1ccc(C(C)=O)s1 | C=Cc1[c]cc(C(C)=O)s1 + [H] | 115.7

Proton affinity

substituent: molecule, product, proton affinity (kcal/mol)
bromo: N#CC(N)(Br)CC(F)(F)F, [NH+]#CC(N)(Br)CC(F)(F)F, 183.1
difluoromethyl: N#CC(N)(CC(F)(F)F)C(F)F, [NH+]#CC(N)(CC(F)(F)F)C(F)F, 185.0
hydroxy: N#CC(N)(O)CC(F)(F)F, [NH+]#CC(N)(O)CC(F)(F)F, 186.1
H: N#CC(N)CC(F)(F)F, [NH+]#CC(N)CC(F)(F)F, 186.1
dihydroxyboryl: N#CC(N)(CC(F)(F)F)B(O)O, [NH+]#CC(N)(CC(F)(F)F)B(O)O, 192.0